== Task ==
Repeat everything below word for word.

== Data ==
'''
# Crystal structures (computed, ±0.05 eV/atom)

### Ce4Y11S22
Space group C2/m (No. 12), 74 atoms in the conventional cell
Cell: a = 39.042 Å, b = 3.943 Å, c = 11.333 Å, β = 91.91 °
Ce ×4 at 0.1046 0.0000 0.0104; neighbours 8 S at 2.90–3.05 Å
Ce ×4 at 0.3678 0.0000 0.3495; neighbours 8 S at 2.90–3.27 Å
Y ×4 at 0.2979 0.5000 0.0590; neighbours 7 S at 2.70–2.87 Å
Y ×4 at 0.4615 0.0000 0.2707; neighbours 6 S at 2.64–2.77 Å
Y ×4 at 0.1583 0.5000 0.3005; neighbours 6 S at 2.65–2.78 Å
Y ×4 at 0.2645 0.0000 0.3519; neighbours 6 S at 2.65–2.75 Å
Y ×4 at 0.0703 0.0000 0.3584; neighbours 6 S at 2.66–2.76 Å
Y ×2 at 0.0000 0.0000 0.0000; neighbours 6 S at 2.73 Å
S ×4 at 0.0879 0.0000 0.7542; neighbours 2 Y at 2.77 Å, 3 Ce at 2.90–2.95 Å
S ×4 at 0.1882 0.0000 0.6906; neighbours 3 Y at 2.75–2.87 Å, 2 Ce at 2.97 Å
S ×4 at 0.2796 0.0000 0.5911; neighbours 4 Y at 2.68–2.75 Å
S ×4 at 0.4419 0.0000 0.4916; neighbours 3 Y at 2.64–2.66 Å, 1 Ce at 3.27 Å
S ×4 at 0.1357 0.0000 0.4528; neighbours 3 Y at 2.73–2.78 Å, 2 Ce at 2.99 Å
S ×4 at 0.0930 0.5000 0.2101; neighbours 3 Y at 2.72–2.76 Å, 2 Ce at 3.05 Å
S ×4 at 0.4529 0.0000 0.0307; neighbours 3 Y at 2.73 Å, 2 Ce at 3.01 Å
S ×4 at 0.3506 0.0000 0.0940; neighbours 2 Y at 2.87 Å, 3 Ce at 2.91–2.95 Å
S ×4 at 0.1684 0.0000 0.1496; neighbours 3 Y at 2.65–2.74 Å, 1 Ce at 2.90 Å
S ×4 at 0.0079 0.0000 0.2410; neighbours 4 Y at 2.71–2.74 Å
S ×4 at 0.2548 0.0000 0.1195; neighbours 4 Y at 2.65–2.84 Å
Volume 871.9 Å³ per formula unit, formation energy -2.459 eV/atom

---

### Re
Space group Fm-3m (No. 225), 4 atoms in the conventional cell
Cell: a = 3.887 Å
Re ×4 at 0.0000 0.0000 0.0000; neighbours 12 Re at 2.75 Å
Volume 14.7 Å³ per formula unit, formation energy 0.076 eV/atom
Same arrangement of atoms: Rb, Tb, Sc, Ba

---

### AlH9SiC3PNCl6
Space group P2_1/c (No. 14), 176 atoms in the conventional cell
Cell: a = 15.347 Å, b = 12.395 Å, c = 16.072 Å, β = 116.30 °
Al ×4 at 0.6187 0.0875 0.3813; neighbours 1 N at 1.92 Å, 3 Cl at 2.13 Å
Al ×4 at 0.1334 0.0925 0.8684; neighbours 1 N at 1.93 Å, 3 Cl at 2.13 Å
Si ×4 at 0.8453 0.1567 0.4809; neighbours 1 N at 1.83 Å, 3 C at 1.85 Å
Si ×4 at 0.2187 0.1559 0.0861; neighbours 1 N at 1.84 Å, 3 C at 1.85 Å
P ×4 at 0.7494 0.0586 0.5859; neighbours 1 N at 1.57 Å, 3 Cl at 1.97–1.98 Å
P ×4 at 0.3417 0.0581 0.0089; neighbours 1 N at 1.57 Å, 3 Cl at 1.97 Å
H ×4 at 0.0053 0.2143 0.5834; neighbours 1 C at 1.09 Å
H ×4 at 0.9419 0.2012 0.6505; neighbours 1 C at 1.09 Å
H ×4 at 0.9894 0.0854 0.6202; neighbours 1 C at 1.09 Å
H ×4 at 0.7445 0.3055 0.3776; neighbours 1 C at 1.09 Å
H ×4 at 0.7912 0.3376 0.4976; neighbours 1 C at 1.09 Å
H ×4 at 0.8684 0.3399 0.4430; neighbours 1 C at 1.09 Å
H ×4 at 0.8154 0.0614 0.3335; neighbours 1 C at 1.09 Å
H ×4 at 0.9318 0.1199 0.3883; neighbours 1 C at 1.09 Å
H ×4 at 0.9071 0.9993 0.4327; neighbours 1 C at 1.09 Å
H ×4 at 0.3954 0.1840 0.1950; neighbours 1 C at 1.09 Å
H ×4 at 0.3162 0.2003 0.2457; neighbours 1 C at 1.09 Å
H ×4 at 0.3484 0.0693 0.2272; neighbours 1 C at 1.09 Å
H ×4 at 0.1438 0.0032 0.1280; neighbours 1 C at 1.09 Å
H ×4 at 0.1023 0.1281 0.1488; neighbours 1 C at 1.09 Å
H ×4 at 0.0539 0.0760 0.0349; neighbours 1 C at 1.09 Å
H ×4 at 0.1249 0.3120 0.9899; neighbours 1 C at 1.09 Å
H ×4 at 0.1893 0.3429 0.1098; neighbours 1 C at 1.09 Å
H ×4 at 0.2524 0.3344 0.0414; neighbours 1 C at 1.09 Å
C ×4 at 0.9539 0.1629 0.5954; neighbours 3 H at 1.09 Å, 1 Si at 1.86 Å
C ×4 at 0.8069 0.2978 0.4451; neighbours 3 H at 1.09 Å, 1 Si at 1.85 Å
'''

== Answer ==
# Crystal structures (computed, ±0.05 eV/atom)

### Ce4Y11S22
Space group C2/m (No. 12), 74 atoms in the conventional cell
Cell: a = 39.042 Å, b = 3.943 Å, c = 11.333 Å, β = 91.91 °
Ce ×4 at 0.1046 0.0000 0.0104; neighbours 8 S at 2.90–3.05 Å
Ce ×4 at 0.3678 0.0000 0.3495; neighbours 8 S at 2.90–3.27 Å
Y ×4 at 0.2979 0.5000 0.0590; neighbours 7 S at 2.70–2.87 Å
Y ×4 at 0.4615 0.0000 0.2707; neighbours 6 S at 2.64–2.77 Å
Y ×4 at 0.1583 0.5000 0.3005; neighbours 6 S at 2.65–2.78 Å
Y ×4 at 0.2645 0.0000 0.3519; neighbours 6 S at 2.65–2.75 Å
Y ×4 at 0.0703 0.0000 0.3584; neighbours 6 S at 2.66–2.76 Å
Y ×2 at 0.0000 0.0000 0.0000; neighbours 6 S at 2.73 Å
S ×4 at 0.0879 0.0000 0.7542; neighbours 2 Y at 2.77 Å, 3 Ce at 2.90–2.95 Å
S ×4 at 0.1882 0.0000 0.6906; neighbours 3 Y at 2.75–2.87 Å, 2 Ce at 2.97 Å
S ×4 at 0.2796 0.0000 0.5911; neighbours 4 Y at 2.68–2.75 Å
S ×4 at 0.4419 0.0000 0.4916; neighbours 3 Y at 2.64–2.66 Å, 1 Ce at 3.27 Å
S ×4 at 0.1357 0.0000 0.4528; neighbours 3 Y at 2.73–2.78 Å, 2 Ce at 2.99 Å
S ×4 at 0.0930 0.5000 0.2101; neighbours 3 Y at 2.72–2.76 Å, 2 Ce at 3.05 Å
S ×4 at 0.4529 0.0000 0.0307; neighbours 3 Y at 2.73 Å, 2 Ce at 3.01 Å
S ×4 at 0.3506 0.0000 0.0940; neighbours 2 Y at 2.87 Å, 3 Ce at 2.91–2.95 Å
S ×4 at 0.1684 0.0000 0.1496; neighbours 3 Y at 2.65–2.74 Å, 1 Ce at 2.90 Å
S ×4 at 0.0079 0.0000 0.2410; neighbours 4 Y at 2.71–2.74 Å
S ×4 at 0.2548 0.0000 0.1195; neighbours 4 Y at 2.65–2.84 Å
Volume 871.9 Å³ per formula unit, formation energy -2.459 eV/atom

---

### Re
Space group Fm-3m (No. 225), 4 atoms in the conventional cell
Cell: a = 3.887 Å
Re ×4 at 0.0000 0.0000 0.0000; neighbours 12 Re at 2.75 Å
Volume 14.7 Å³ per formula unit, formation energy 0.076 eV/atom
Same arrangement of atoms: Rb, Tb, Sc, Ba

---

### AlH9SiC3PNCl6
Space group P2_1/c (No. 14), 176 atoms in the conventional cell
Cell: a = 15.347 Å, b = 12.395 Å, c = 16.072 Å, β = 116.30 °
Al ×4 at 0.6187 0.0875 0.3813; neighbours 1 N at 1.92 Å, 3 Cl at 2.13 Å
Al ×4 at 0.1334 0.0925 0.8684; neighbours 1 N at 1.93 Å, 3 Cl at 2.13 Å
Si ×4 at 0.8453 0.1567 0.4809; neighbours 1 N at 1.83 Å, 3 C at 1.85 Å
Si ×4 at 0.2187 0.1559 0.0861; neighbours 1 N at 1.84 Å, 3 C at 1.85 Å
P ×4 at 0.7494 0.0586 0.5859; neighbours 1 N at 1.57 Å, 3 Cl at 1.97–1.98 Å
P ×4 at 0.3417 0.0581 0.0089; neighbours 1 N at 1.57 Å, 3 Cl at 1.97 Å
H ×4 at 0.0053 0.2143 0.5834; neighbours 1 C at 1.09 Å
H ×4 at 0.9419 0.2012 0.6505; neighbours 1 C at 1.09 Å
H ×4 at 0.9894 0.0854 0.6202; neighbours 1 C at 1.09 Å
H ×4 at 0.7445 0.3055 0.3776; neighbours 1 C at 1.09 Å
H ×4 at 0.7912 0.3376 0.4976; neighbours 1 C at 1.09 Å
H ×4 at 0.8684 0.3399 0.4430; neighbours 1 C at 1.09 Å
H ×4 at 0.8154 0.0614 0.3335; neighbours 1 C at 1.09 Å
H ×4 at 0.9318 0.1199 0.3883; neighbours 1 C at 1.09 Å
H ×4 at 0.9071 0.9993 0.4327; neighbours 1 C at 1.09 Å
H ×4 at 0.3954 0.1840 0.1950; neighbours 1 C at 1.09 Å
H ×4 at 0.3162 0.2003 0.2457; neighbours 1 C at 1.09 Å
H ×4 at 0.3484 0.0693 0.2272; neighbours 1 C at 1.09 Å
H ×4 at 0.1438 0.0032 0.1280; neighbours 1 C at 1.09 Å
H ×4 at 0.1023 0.1281 0.1488; neighbours 1 C at 1.09 Å
H ×4 at 0.0539 0.0760 0.0349; neighbours 1 C at 1.09 Å
H ×4 at 0.1249 0.3120 0.9899; neighbours 1 C at 1.09 Å
H ×4 at 0.1893 0.3429 0.1098; neighbours 1 C at 1.09 Å
H ×4 at 0.2524 0.3344 0.0414; neighbours 1 C at 1.09 Å
C ×4 at 0.9539 0.1629 0.5954; neighbours 3 H at 1.09 Å, 1 Si at 1.86 Å
C ×4 at 0.8069 0.2978 0.4451; neighbours 3 H at 1.09 Å, 1 Si at 1.85 Å